== To do ==
How many lines further down contain "LiVP2O7"?

== Input ==
=====
# Crystal structure (computed, machine-learned potential, ±0.7 kcal/mol per atom)

Mg14TiSnO16
Space group P1 (No. 1), 32 atoms in the conventional cell
Cell: a = 4.329 Å, b = 8.521 Å, c = 8.531 Å, α = 89.99 °, β = 89.51 °, γ = 89.73 °
Mg ×1; neighbours 6 O at 1.97–2.18 Å
Mg ×1; neighbours 6 O at 1.96–2.18 Å
Mg ×1; neighbours 6 O at 2.07–2.30 Å
Mg ×1; neighbours 6 O at 2.07–2.21 Å
Mg ×1; neighbours 6 O at 2.11–2.17 Å
Mg ×1; neighbours 6 O at 2.11–2.17 Å
Mg ×1; neighbours 6 O at 2.07–2.37 Å
Mg ×1; neighbours 6 O at 2.11–2.17 Å
Mg ×1; neighbours 6 O at 2.06–2.20 Å
Mg ×1; neighbours 6 O at 2.11–2.17 Å
Mg ×1; neighbours 6 O at 2.11–2.18 Å
Mg ×1; neighbours 6 O at 2.11–2.18 Å
Mg ×1; neighbours 6 O at 2.10–2.17 Å
Mg ×1; neighbours 6 O at 2.10–2.17 Å
Ti ×1; neighbours 6 O at 2.16 Å
Sn ×1; neighbours 6 O at 1.96–2.38 Å
O ×1; neighbours 5 Mg at 1.96–2.27 Å, 1 Sn at 2.31 Å
O ×1; neighbours 5 Mg at 2.10–2.17 Å, 1 Ti at 2.17 Å
O ×1; neighbours 5 Mg at 1.98–2.20 Å, 1 Sn at 2.30 Å
O ×1; neighbours 5 Mg at 2.10–2.17 Å, 1 Ti at 2.17 Å
O ×1; neighbours 6 Mg at 2.13–2.17 Å
O ×1; neighbours 6 Mg at 2.12–2.17 Å
O ×1; neighbours 6 Mg at 2.12–2.17 Å
O ×1; neighbours 6 Mg at 2.11–2.17 Å
O ×1; neighbours 2 Sn at 1.96–2.38 Å, 4 Mg at 2.10–2.37 Å
O ×1; neighbours 6 Mg at 2.07–2.18 Å
O ×1; neighbours 6 Mg at 2.06–2.18 Å
O ×1; neighbours 4 Mg at 2.14 Å, 2 Ti at 2.16 Å
O ×1; neighbours 5 Mg at 1.97–2.26 Å, 1 Sn at 2.30 Å
O ×1; neighbours 5 Mg at 1.98–2.21 Å, 1 Sn at 2.30 Å
O ×1; neighbours 5 Mg at 2.10–2.17 Å, 1 Ti at 2.17 Å
O ×1; neighbours 5 Mg at 2.10–2.17 Å, 1 Ti at 2.16 Å
Volume 314.7 Å³ per formula unit, formation energy -2089 kcal/mol


Crystal structures (computed, machine-learned potential, ±0.03 eV/atom)

### LiVP2O7
Space group P-1 (No. 2), 22 atoms in the conventional cell
Cell: a = 6.409 Å, b = 6.425 Å, c = 6.638 Å, α = 68.79 °, β = 69.55 °, γ = 79.40 °
Li ×2 at 0.3256 0.1467 0.0732
V ×2 at 0.1931 0.3223 0.4802
P ×2 at 0.8219 0.2845 0.9468
P ×2 at 0.2646 0.7842 0.5589
O ×2 at 0.8609 0.2527 0.1819
O ×2 at 0.7586 0.5361 0.8499
O ×2 at 0.0570 0.2215 0.8118
O ×2 at 0.8603 0.3595 0.4974
O ×2 at 0.2337 0.0270 0.4246
O ×2 at 0.5037 0.6992 0.5267
O ×2 at 0.3542 0.8610 0.0133
Volume 119.1 Å³ per formula unit, formation energy -2.598 eV/atom

### Na2In3TaP4S2O24
Space group P1 (No. 1), 108 atoms in the conventional cell
Cell: a = 8.626 Å, b = 8.638 Å, c = 22.497 Å, α = 89.94 °, β = 89.93 °, γ = 60.07 °
Na: neighbours 6 O at 2.28–2.96 Å
Ta: neighbours 6 O at 1.92–2.06 Å
In: neighbours 6 O at 2.02–2.27 Å
P: neighbours 4 O at 1.49–1.59 Å
S: neighbours 4 O at 1.45–1.51 Å
O: neighbours 0 to 1 S at 1.45–1.51 Å, 0 to 1 In at 2.02–2.27 Å, 0 to 1 P at 1.49–1.59 Å, 0 to 1 Ta at 1.92–2.06 Å, 0 to 1 Na at 2.28–2.96 Å
Volume 484.2 Å³ per formula unit, formation energy -2.292 eV/atom

### K3Fe2P3O12
Space group C2/c (No. 15), 160 atoms in the conventional cell
Cell: a = 16.213 Å, b = 9.408 Å, c = 16.628 Å, β = 118.54 °
K ×8 at 0.5787 0.8914 0.1815
K ×8 at 0.2935 0.3646 0.9176
K ×4 at 0.5000 0.2267 0.2500
K ×4 at 0.7500 0.7500 0.5000
Fe ×8 at 0.1790 0.0128 0.3250
Fe ×8 at 0.4685 0.2565 0.4667
P ×8 at 0.4858 0.5258 0.1224
P ×8 at 0.1259 0.4751 0.9807
P ×8 at 0.3062 0.2729 0.3103
O ×8 at 0.7303 0.6448 0.7804
O ×8 at 0.2676 0.0403 0.9503
O ×8 at 0.0236 0.8602 0.5831
O ×8 at 0.0960 0.6279 0.9871
O ×8 at 0.2199 0.1871 0.2995
O ×8 at 0.3895 0.8253 0.8303
O ×8 at 0.5428 0.3871 0.4322
O ×8 at 0.5743 0.8713 0.0129
O ×8 at 0.3902 0.0537 0.1151
O ×8 at 0.3422 0.6318 0.8954
=====

== Result ==
1